What is a pothole accident?
A pothole is a structural failure in a road surface usually caused by water weakening the surface followed by passing traffic causing lasting damage. Roads in the UK are not considered to be in the most ideal state and as roads worsen from adverse weather conditions during the winter months, motorcyclists are understandably wary of having to navigate large potholes. The UK is currently going through a pothole crisis with an cost of £9bn estimated to fix the situation over the next 10 years.
While potholes are an ongoing problem for all road users, there is a greater level of danger for motorcyclists with the possibility of serious injuries and even fatalities for motorcyclists. Having just two wheels on the ground and a lower weight than cars, motorcyclists are ill-equipped to handle potholes. Sometimes, especially when riding at night, a pothole may not be seen causing surprise and shock to the victim. There are no metal cages, large tyres or suspensions to cushion the impact. It will usually be skin and bone onto a hard tarmac surface.
This is why pothole accidents involving cyclists usually involve serious compensation amounts. You therefore need an experienced solicitor to represent you.
What to do if involved in a pothole accident
1) Take photographs of the pothole
Once yourself and any other road user is no longer in danger, you should take photographic evidence of the pothole in question. Take photographs from multiple angles, ensure the quality is good and make sure that they show how deep and wide it is. If this is not immediately possible, return as soon as possible with a camera or request that a family member or friends does so. Time is imperative as the evidence will no longer be possible if the council have plans to fill the pothole in the near future. When presented to the course and local council, this evidence will be able to inform the full nature of the defect that caused the accident. The pothole must be at least 40mm in depth and the deeper and wider it is will result in a better claim.
2) Take photographs of your injuries
Try and take photographs of your injuries as soon as possible. Again, this will be used as evidence to show the severity of the accident and dispute any dubious arguments from the responsible party about how the accident was caused. The photos will show the injuries sustained and as such, more likely than not, what could have caused them. In addition, early photographs of the injury will provide a graphic illustration of the injury that is often lost to the insurance company or lawyers acting for the council when its time to value your compensation. Their argument will be to simply look at facts and figures but, as a tactic, we would always advocate disclosure of the pictures to the other side when it comes to settlement. This gives the added impact that is often needed to depict the seriousness of the injuries.
3) Write down the address of nearby houses
Why would we recommend this? Because, no matter how serious your injuries, the local council will have an absolute defence to your claim if they can show they had a regular system of inspecting the road before your accident. The example we give to clients is to explain what will happen if a council official had inspected the road the day before your accident. Upon that inspection, there was no defect found. However, if overnight the road surface crumbled and created a pothole which later in the day caused the accident, the council will not be found to blame as they cannot be held responsible for every defect in the road. There are limited resources and the law will take this into account. By taking down a nearby address you can defect any claim from the council that that they have inspected the road and found no defect. For a stronger case, you could present evidence from someone living close to the pothole to determine how long it’s been present.
4) Are there any witnesses?
If there are witnesses present during your accident, make sure that you obtain their full contact details. All adequate and professional solicitors will inform their clients that witnesses who support a claim are like ‘gold dust‘ and often make the difference between winning and losing a claim.
<<<
## Crystal structures (computed, ±0.03 eV/atom)

LiSbTe3O12
Space group P2 (No. 3), 17 atoms in the conventional cell
Cell: a = 4.741 Å, b = 8.404 Å, c = 5.119 Å, β = 90.87 °
Li ×1 at 0.5000 0.7199 0.0000
Sb ×1 at 0.5000 0.1025 0.0000
Te ×1 at 0.0000 0.4102 0.0000
Te ×1 at 0.5000 0.9242 0.5000
Te ×1 at 0.0000 0.6022 0.5000
O ×2 at 0.7518 0.2618 0.8563
O ×2 at 0.7853 0.5820 0.8166
O ×2 at 0.7067 0.9209 0.8182
O ×2 at 0.2148 0.4402 0.6881
O ×2 at 0.2794 0.0794 0.6762
O ×2 at 0.2583 0.7543 0.6412
Volume 203.9 Å³ per formula unit, formation energy -1.253 eV/atom

LiSbTe3O12
Space group P1 (No. 1), 17 atoms in the conventional cell
Cell: a = 4.952 Å, b = 5.231 Å, c = 7.211 Å, α = 85.83 °, β = 89.97 °, γ = 89.96 °
Li ×1 at 0.0011 0.4232 0.2135
Sb ×1 at 0.9976 0.0039 0.9981
Te ×1 at 0.4980 0.5104 0.9978
Te ×1 at 0.0009 0.0023 0.5073
Te ×1 at 0.5022 0.5078 0.5062
O ×1 at 0.6874 0.1946 0.5740
O ×1 at 0.8767 0.0267 0.2603
O ×1 at 0.6687 0.8264 0.9385
O ×1 at 0.8169 0.6886 0.5720
O ×1 at 0.1865 0.6877 0.0734
O ×1 at 0.6335 0.5158 0.2556
O ×1 at 0.3625 0.5049 0.7508
O ×1 at 0.8198 0.3375 0.9504
O ×1 at 0.1877 0.3229 0.4385
O ×1 at 0.3083 0.2088 0.0740
O ×1 at 0.1382 0.0061 0.7474
O ×1 at 0.3142 0.8180 0.4350
Volume 186.3 Å³ per formula unit, formation energy -1.260 eV/atom

LiSbTe3O12
Space group P1 (No. 1), 17 atoms in the conventional cell
Cell: a = 4.966 Å, b = 5.215 Å, c = 7.207 Å, α = 85.98 °, β = 89.90 °, γ = 89.99 °
Li ×1 at 0.5019 0.0719 0.7869
Sb ×1 at 0.0010 0.9935 0.0059
Te ×1 at 0.9975 0.9966 0.4964
Te ×1 at 0.5011 0.4974 0.0022
Te ×1 at 0.4989 0.5020 0.4944
O ×1 at 0.6690 0.1744 0.0512
O ×1 at 0.3136 0.1836 0.5645
O ×1 at 0.8110 0.3120 0.4284
O ×1 at 0.1998 0.3063 0.9274
O ×1 at 0.3611 0.4976 0.2497
O ×1 at 0.6272 0.4814 0.7447
O ×1 at 0.8167 0.6676 0.0640
O ×1 at 0.1872 0.6840 0.5673
O ×1 at 0.6815 0.8148 0.4299
O ×1 at 0.3219 0.8071 0.9301
O ×1 at 0.1365 0.9975 0.2565
O ×1 at 0.8690 0.9909 0.7433
Volume 186.2 Å³ per formula unit, formation energy -1.259 eV/atom

Li4SbTe3O12
Space group P1 (No. 1), 20 atoms in the conventional cell
Cell: a = 5.168 Å, b = 5.535 Å, c = 7.603 Å, α = 95.95 °, β = 90.05 °, γ = 90.10 °
Li ×1 at 0.9923 0.5638 0.7226
Li ×1 at 0.5053 0.0662 0.2144
Li ×1 at 0.0045 0.5806 0.2034
Li ×1 at 0.5004 0.0963 0.7070
Sb ×1 at 0.0006 0.0036 0.9958
Te ×1 at 0.9947 0.0038 0.4973
Te ×1 at 0.5072 0.5016 0.9969
Te ×1 at 0.4959 0.5243 0.4900
O ×1 at 0.2970 0.8292 0.5733
O ×1 at 0.1350 0.9856 0.2585
O ×1 at 0.3233 0.1700 0.9469
O ×1 at 0.1623 0.2938 0.5815
O ×1 at 0.8059 0.2989 0.0838
O ×1 at 0.3638 0.4894 0.2510
O ×1 at 0.6423 0.4622 0.7677
O ×1 at 0.1778 0.6784 0.9452
O ×1 at 0.8463 0.6818 0.4343
O ×1 at 0.7025 0.8055 0.0744
O ×1 at 0.8636 0.9647 0.7429
O ×1 at 0.6791 0.1428 0.4421
Volume 216.3 Å³ per formula unit, formation energy -1.529 eV/atom

Li4WSbTe2O12
Space group P1 (No. 1), 20 atoms in the conventional cell
Cell: a = 5.148 Å, b = 5.602 Å, c = 7.623 Å, α = 83.24 °, β = 89.94 °, γ = 89.83 °
Li ×1 at 0.9928 0.4222 0.7046
Li ×1 at 0.5075 0.9040 0.2097
Li ×1 at 0.9843 0.4257 0.2167
Li ×1 at 0.5105 0.9283 0.7064
Sb ×1 at 0.4982 0.4900 0.4939
Te ×1 at 0.9954 0.9947 0.4849
Te ×1 at 0.5029 0.4643 0.9900
W ×1 at 0.0038 0.9902 0.9939
O ×1 at 0.7071 0.1968 0.5776
O ×1 at 0.8623 0.0442 0.2528
O ×1 at 0.6910 0.8943 0.9361
O ×1 at 0.7942 0.6967 0.5767
O ×1 at 0.1386 0.7214 0.1017
O ×1 at 0.6317 0.5318 0.2566
O ×1 at 0.3634 0.4813 0.7364
O ×1 at 0.8446 0.3406 0.9527
O ×1 at 0.1773 0.3184 0.4373
O ×1 at 0.3176 0.1840 0.0804
>>>
5) Be clear what you say at hospital or to your GP
This may seem obvious, but if you are in pain or disorientated then you may not be in a situation to say the right thing which can have disastrous results. For instance, a medical consultant may ask how you injured yourself and respond with ‘I fell off my bike’. This entry could be in your medical notes and could be used as evidence against your claim to suggest you didn’t strike a pothole. The absence of the word ‘pothole’ makes it more difficult (but not always impossible) to prove that your accident was not of your own doing and increases support of the argument that you fell off the bike rather than due to the council’s negligence. Your medical notes are close to the time of the incident and thus present a more accurate story with less time to make up lies.
6) Find the right injury solicitor
Sometimes this is easier said than done but the first thing to do is ask a lot of questions including what their ‘success fee’ will be should you win your claim. Most injury solicitors charge up to 25% of any compensation that you win. So, for example, if you are awarded £10,000 then you may only receive £7,500 while the solicitor pockets £2.500 (25%). Most of our clients are charged less than this amount as our success fee is often set at stages, so the earlier the case is settled, the less the success fee our clients will have to pay.
This is why it is extremely important to consult with a firm of motorbike accident solicitors who are directly experienced in pothole claims. As experts in this area, we will deal with your case free of legal costs if you lose and more often, lower success fees should you win. Call us today on 0800 011 2757 / 0151 724 7121 or complete our online contact form to find out more.